Support us
Friends in High Places
The aim of Friends in High Places (FiHP) is to provide all manner of support to Edale Mountain Rescue Team (EMRT) allowing team members to focus on helping those in difficulty on the hills.
FiHP members help the team in many ways and volunteers are always welcome. Assistance with fund raising and equipment maintenance. Acting as casualties for team training sessions. Providing administrative support with fund raising, publicity and project management.
If you would like to support Edale MRT, drop us an email!
As a member of FiHP you will receive a Newsletter three times a year to keep you informed of Edale MRT and FiHP activities which you can receive on line which reduces our stationery and postage costs. If you live in or near to the Peak District, depending on your skills and interest, you have the opportunity of supporting Edale MRT in a number of very interesting and practical ways.

You could be a member of the FiHP committee, who work closely with Edale MRT and take part in and help coordinate fund raising activities. Fundraising takes place in many ways, including collecting in supermarkets, street collections and country shows. Very often these are joint Edale MRT / FiHP events. However team members may well be involved in a call out, therefore if FiHP are not there, fundraising stops.
Marshall’s are required at checkpoints during the Annual Nine Edges event in the autumn. Collection Boxes in shops, pubs and cafes need servicing. Individual initiatives include sponsored events and selling home-made jam.

Equipment Maintenance and Vehicles
Equipment night takes place on one Tuesday evening and one Sunday morning each month. Team members use the time to maintain, check and replenish equipment. If you are able to help on equipment nights in a consistent way on a regular basis, you will be most welcome. The team has a dedicated Vehicle Officer, who is a member of FiHPs, whose role it is to maintain and service all of the teams vehicles.

/*
Distorted molecules: calculated positions (Å) and forces (kcal/mol/Å, ±0.2); atoms in the order of the SMILES, hydrogens last

Nc1ccc(C/C(O)=C\C(=O)O)cc1

Energy above the relaxed shape: 161.3 kcal/mol

{"atoms": ["N", "C", "C", "C", "C", "C", "C", "O", "C", "C", "O", "O", "C", "C", "H", "H", "H", "H", "H", "H", "H", "H", "H", "H", "H"],
 "positions": [[-2.805, -0.043, 3.553], [-1.833, -0.014, 2.571], [-1.879, 0.862, 1.405], [-0.975, 0.723, 0.403], [0.364, 0.187, 0.542], [1.24, 0.094, -0.486], [0.896, -0.741, -1.653], [0.142, -1.837, -1.408], [1.05, -0.682, -2.863], [1.816, 0.616, -3.498], [2.475, 1.59, -2.838], [2.002, 0.726, -4.823], [0.345, -0.731, 1.791], [-0.816, -0.726, 2.671], [-2.539, -0.287, 4.467], [-3.398, 0.817, 3.595], [-2.841, 1.692, 1.255], [-0.927, 1.513, -0.241], [2.221, -0.507, -0.173], [1.615, 1.011, -0.723], [-0.174, -1.848, -0.536], [0.68, -1.196, -3.631], [2.458, 1.326, -5.04], [1.15, -1.489, 1.91], [-0.571, -1.334, 3.492]],
 "forces": [[-53.8, 49.4, -20.5], [-140.0, 136.3, -40.0], [-94.7, 18.9, 26.6], [70.5, 21.5, 31.9], [-153.6, -105.8, 188.9], [141.0, -75.9, -49.8], [-76.8, -33.1, 159.6], [1.3, -27.5, -5.9], [125.6, 183.8, -207.9], [91.7, 87.5, 80.4], [-84.2, -111.7, -46.2], [-271.0, -355.4, 104.6], [-15.6, 44.7, -77.1], [230.4, -113.6, -21.4], [15.6, -10.3, 20.7], [18.2, -29.6, -5.1], [66.7, -61.4, 11.8], [-18.8, 39.8, -58.0], [-37.8, 29.8, 0.1], [23.7, 57.0, -32.9], [-14.2, 1.1, 46.3], [-34.9, -60.2, -49.6], [234.8, 313.9, -91.1], [-11.9, 20.1, 6.0], [-12.3, -19.3, 28.8]]}

OCCC1=C[C@@H]1c1cccs1

Energy above the relaxed shape: 87.3 kcal/mol

{"atoms": ["O", "C", "C", "C", "C", "C", "C", "C", "C", "C", "S", "H", "H", "H", "H", "H", "H", "H", "H", "H", "H"],
 "positions": [[1.342, 1.333, -1.146], [0.101, 1.325, -1.939], [-0.101, -0.224, -2.438], [-0.478, -1.1, -1.352], [-1.251, -1.794, -0.728], [0.0, -1.784, -0.154], [0.215, -0.79, 1.005], [-0.694, 0.117, 1.583], [-0.063, 0.877, 2.624], [1.053, 0.383, 3.187], [1.546, -0.955, 2.219], [1.161, 0.98, -0.136], [-0.842, 1.686, -1.426], [0.193, 2.043, -2.678], [0.672, -0.424, -2.874], [-1.107, 0.047, -3.025], [-2.221, -2.39, -0.773], [0.929, -2.407, -0.168], [-1.534, 0.47, 1.089], [-0.662, 1.685, 3.299], [1.594, 0.622, 4.161]],
 "forces": [[-41.6, -11.0, 66.1], [5.1, -69.3, 77.3], [-258.4, 152.7, 94.3], [89.3, 89.8, -91.5], [-210.0, -140.8, 22.8], [134.2, 46.3, 89.3], [-14.0, -12.8, 62.7], [81.6, 4.4, -16.7], [-83.9, 54.8, 74.0], [31.3, -20.7, 11.5], [1.8, -9.3, -29.9], [5.9, 28.2, -89.1], [25.1, -16.5, 5.2], [18.8, 18.5, -46.4], [188.8, -60.3, -124.0], [52.4, -34.3, 4.7], [32.4, 27.2, 8.2], [-31.9, -10.8, -11.5], [-37.2, 8.1, -16.8], [30.9, -40.2, -48.6], [-20.6, -3.9, -41.4]]}

-----

**Calculated tautomers (isolated molecules, 298.15 K, machine-learned potential, ±0.4 kcal/mol)**

| tautomer A | tautomer B | ΔH (A to B) (kcal/mol) | ΔG (A to B) (kcal/mol) | B at equilibrium (%) |
| --- | --- | --- | --- | --- |
| C#CCCOC(S)=CS(C)=O | C#CCCOC(=S)CS(C)=O | -12.7 | -12.5 | >99 |
| C#CCCOC(S)=Cc1ccc(OC)cc1 | C#CCCOC(=S)Cc1ccc(OC)cc1 | -12.6 | -11.7 | >99 |
| C#CCCOC(=C)S | C#CCCOC(C)=S | -14.6 | -14.9 | >99 |
| C#CCOC(S)=CCCl | C#CCOC(=S)CCCl | -13.5 | -12.9 | >99 |
| C#CCOC(S)=CCF | C#CCOC(=S)CCF | -13.7 | -13.5 | >99 |

-----

Computed positions (bohr) and forces (hartree/bohr, ±0.00018), a distorted molecule. Atoms in the order of the SMILES, hydrogens last

O=S(=O)(O)OC/C=C/CCl

Energy above the relaxed shape: 0.2081 hartree
*/

Practice Casualty for First Aid Training
Would you feel comfortable working as a practice casualty in a supported hill environment in all weathers? If you are a hill walker, climber or fell runner, this may be for you. Guidance for the role will be given.

____________
# Conformers (calculated, isolated molecules, atoms numbered as in the SMILES, hydrogens last, ±0.4 kJ/mol)

## N[C@H](CCl)[N+](=O)[O-]

conformer,shape,relative energy (kJ/mol)
1,H8-N1-C2-C3 57°; N1-C2-C3-Cl4 -59°; N1-C2-N5-O6 2°,0.0
2,H8-N1-C2-C3 65°; N1-C2-C3-Cl4 -180°; N1-C2-N5-O6 -121°,6.8
3,H8-N1-C2-C3 -175°; N1-C2-C3-Cl4 71°; N1-C2-N5-O6 -158°,9.5
4,H8-N1-C2-C3 -72°; N1-C2-C3-Cl4 65°; N1-C2-N5-O6 48°,17.7
5,H8-N1-C2-C3 -81°; N1-C2-C3-Cl4 180°; N1-C2-N5-O6 -115°,20.6

## N[C@H](CCl)c1ccc(F)cc1

conformer,shape,relative energy (kJ/mol)
1,H12-N1-C2-C3 -58°; N1-C2-C3-Cl4 64°; N1-C2-C5-C6 38°,0.0
2,H12-N1-C2-C3 -70°; N1-C2-C3-Cl4 174°; N1-C2-C5-C6 -136°,6.8
3,H12-N1-C2-C3 176°; N1-C2-C3-Cl4 -63°; N1-C2-C5-C6 31°,7.6
4,H12-N1-C2-C3 67°; N1-C2-C3-Cl4 59°; N1-C2-C5-C6 -119°,10.0
5,H12-N1-C2-C3 -171°; N1-C2-C3-Cl4 174°; N1-C2-C5-C6 -121°,11.6

## N[C@H](CF)C(F)(F)F

conformer,shape,relative energy (kJ/mol)
1,H9-N1-C2-C3 179°; N1-C2-C3-F4 -56°; N1-C2-C5-F6 -179°,0.0
2,H9-N1-C2-C3 -173°; N1-C2-C3-F4 172°; N1-C2-C5-F6 -176°,5.0
3,H9-N1-C2-C3 47°; N1-C2-C3-F4 -52°; N1-C2-C5-F6 176°,8.3
4,H9-N1-C2-C3 53°; N1-C2-C3-F4 166°; N1-C2-C5-F6 177°,12.7

## N[C@H](CF)C1CCC1

conformer,shape,relative energy (kJ/mol)
1,H9-N1-C2-C3 -177°; N1-C2-C3-F4 63°; N1-C2-C5-C6 -172°,0.0
2,H9-N1-C2-C3 -60°; N1-C2-C3-F4 -60°; N1-C2-C5-C6 -170°,3.9
3,H9-N1-C2-C3 56°; N1-C2-C3-F4 57°; N1-C2-C5-C6 -54°,4.5
4,H9-N1-C2-C3 176°; N1-C2-C3-F4 -64°; N1-C2-C5-C6 -68°,6.2
5,H9-N1-C2-C3 -64°; N1-C2-C3-F4 176°; N1-C2-C5-C6 -55°,7.2

## N[C@H](CF)CB(O)O

conformer,shape,relative energy (kJ/mol)
1,H9-N1-C2-C3 59°; N1-C2-C3-F4 57°; N1-C2-C5-B6 -57°; C2-C5-B6-O7 27°; C5-B6-O7-H16 1°; hydrogen bond O7-H···N1 1.91 Å,0.0
2,H9-N1-C2-C3 55°; N1-C2-C3-F4 -61°; N1-C2-C5-B6 -57°; C2-C5-B6-O7 -152°; C5-B6-O7-H16 1°; hydrogen bond O8-H···N1 1.91 Å,15.1
3,H9-N1-C2-C3 -178°; N1-C2-C3-F4 -65°; N1-C2-C5-B6 -61°; C2-C5-B6-O7 -8°; C5-B6-O7-H16 -179°,23.8

## N[C@H](CF)CBr

conformer,shape,relative energy (kJ/mol)
1,H7-N1-C2-C3 77°; N1-C2-C3-F4 179°; N1-C2-C5-Br6 58°,0.0
2,H7-N1-C2-C3 61°; N1-C2-C3-F4 -64°; N1-C2-C5-Br6 -62°,0.4
3,H7-N1-C2-C3 171°; N1-C2-C3-F4 176°; N1-C2-C5-Br6 -67°,1.0
4,H7-N1-C2-C3 -61°; N1-C2-C3-F4 58°; N1-C2-C5-Br6 -172°,5.1
5,H7-N1-C2-C3 177°; N1-C2-C3-F4 -68°; N1-C2-C5-Br6 -67°,8.4
____________

Practice Casualty for Search Dog Training
On some Sunday mornings throughout the year, Search and Rescue Dog Association (SARDA) training takes place in the Peak District and over weekends about once a month in other parts of England in mountain and hill areas. If you are comfortable working with dogs in all weathers, an experienced hill walker, your assistance would be most welcome in this interesting aspect of mountain rescue. The skill, ability and enthusiasm of the dogs will amaze you.

There's always a job to be done!
If you are interested in becoming a Corporate Sponsor please email us.
If you require assistance from Mountain Rescue:
DIAL 999
Ask for Police & Mountain Rescue
Give the operator the exact location of the incident, the nature of any injuries, the number of casualties and your phone number
Stay near your telephone and stay put until told otherwise